
Why People Repeatedly Buy Too Many Useless Internet Marketing Programs

If you are trying to start an internet business, I am sure you have come across a good number of internet marketing programs. You’ve probably read the free ones, the paid ones, and even the ones that cost over $ 500. So tell me, what have you learned from all this reading? What small amount of production have you achieved with all the “internet marketing” reading you have done?

Listen, I’m going to tell you the problem that most people run into when they start buying these internet marketing programs. The problem is that they do not do any implementation. There are so many commercial Internet marketing programs that most people believe that there is some “hidden secret” revealed in one of them that will make them rich.

Even if you browse YouTube, you will see the words “secrets” as if there is no tomorrow. But after all your reading and watching, what “secret” have you learned? Why haven’t you made millions yet? If you have the so-called “secret”, why are you reading my words right now? This is something you have to step back and ask yourself before ending up in the financial hole.

Just because an internet marketing program with CDs and DVDs and bonus packages and websites is included does not mean that it is the Holy Grail of marketing. Stop fooling yourself and think for a second. If you’re in your eighth grade and STILL don’t know how to generate leads on your autoresponder email account … there’s a problem, and it’s a problem that needs to be fixed quickly.

Most of the people who sell you these programs know exactly what they are doing. They know that you will most likely not act, so they create a great program with 300-page books, bonus reports, several CDs and DVDs, access to the membership site, and a ton of other things, all designed to make you inert. They give you these things because they know that there is a lot of information that you will have to review, and at the end of it all … you will not know where to start.

So in short, they trick you into thinking that their basic online marketing program is the Holy Grail of all courses, they trick you into paying $ 500 for it, and then they offer you another product for $ 1000 this time, which you will. more than likely buy too because it contains the “latest” HIDDEN SECRET. Don’t be fooled and don’t be a fool. These marketers know what they are doing, but do you?

So ask yourself, why are you repeatedly buying these useless internet marketing programs? It doesn’t make any sense, does it? What kind of monetary proof can you take out and look at that justifies you spending this kind of money on books, CDs, e-books, and DVDs? This is a serious question, because if you don’t have a good answer, you will most likely continue this pattern of constantly spending money on courses.

Do any of these internet marketing programs include personalized help or assistance from the product creator? Is this person at least worried that you actually make money from your own Internet business? Have you tried contacting them and have they contacted you? If the answer to all these questions is “No”, then obviously you should see that they don’t care about you at all. They only care about their bottom line.

Next comes numbers from a calculation. The page continues afterwards.
<<<
Bond strengths of CS(=O)(=O)CC#CCF (calculated, isolated molecules, 298.15 K, ±0.5 kcal/mol)

bond	radicals formed	bond dissociation enthalpy (kcal/mol)
C-C	[CH2]S(C)(=O)=O + [C]#CCF	126.5
C-C	[C]#CCS(C)(=O)=O + [CH2]F	124.2
C-H	[CH2]S(=O)(=O)CC#CCF + hydrogen atom ([H])	104.8
C-F	[CH2]C#CCS(C)(=O)=O + fluorine atom ([F])	97.6
C-H	CS(=O)(=O)[CH]C#CCF + hydrogen atom ([H])	91.5
C-H	CS(=O)(=O)CC#C[CH]F + hydrogen atom ([H])	88.9
C-S	methyl radical ([CH3]) + O=[S](=O)CC#CCF	73.2
C-S	C[S](=O)=O + [CH2]C#CCF	58.8

-----

**Molecules in contact (computed, gas phase, best geometry found, against the relaxed molecules far apart, ±0.4 kJ/mol)**

pair	energy gained on contact (kJ/mol)
methoxide, C[O-] with fluoroform, FC(F)F	99
furan, c1ccoc1 with formamide, NC=O	24

10
C[O-] and FC(F)F, energy gained on contact 99 kJ/mol
C 0.174 1.697 0.229
O 0.905 0.723 0.833
H -0.396 2.347 0.933
H -0.604 1.311 -0.480
H 0.775 2.407 -0.386
F -1.464 -1.750 0.041
C -0.138 -1.619 -0.193
F 0.436 -2.733 0.319
F 0.010 -1.717 -1.535
H 0.303 -0.666 0.239

15
c1ccoc1 and NC=O, energy gained on contact 24 kJ/mol
C -2.480 0.997 0.856
C -1.834 -0.064 1.573
C -0.676 -0.318 0.921
O -0.553 0.513 -0.158
C -1.663 1.304 -0.177
H -3.422 1.462 1.081
H -2.186 -0.569 2.454
H 0.139 -1.007 1.061
H -1.716 2.021 -0.974
N 2.100 -0.216 -1.474
C 2.678 -1.204 -0.760
O 2.198 -1.714 0.232
H 1.205 0.151 -1.188
H 2.560 0.161 -2.280
H 3.650 -1.517 -1.167
>>>
-- end --

If you want to stop the product buying process and continue to buy products that get you nowhere, you need to make a change. Internet marketing may be simple, but it is up to you to put in the implementation and work necessary to make your dreams come true. Stop buying these internet marketing programs and find someone who really cares about your success and who really cares about your business.

Also, put in the work necessary to make your business profitable. Stop buying programs and develop a marketing plan that is solid and makes sense. If you’ve already bought countless internet marketing software and STILL don’t know where to start, then there’s a problem.

If you still don’t know how to do search engine marketing, video marketing, article syndication, or even how to write a simple blog post … then there is a problem. You don’t need a 300 page book or 8 DVDs to learn how to write a simple blog post. And you certainly don’t need that much material to learn how to move and start acting.

Stop wasting time shopping and learning and start putting what you’ve learned into practice. This is the best thing you can do for yourself, rather than buying more internet marketing software that will make your eyes ache from all the reading you will have to do.

Internet marketing can be easy or difficult, it all depends on you. Do you want to continue deflating your dreams of your friends and family? Do you want to keep hearing people say “They’re scamming you”? Want to keep getting up early in the morning for a job that might matter less to you? If you don’t, stop buying these useless internet marketing programs and do something useful today to make your business goals a reality.

The piece is interrupted here by a data listing:
Computed conformers (gas phase, atoms numbered as in the SMILES, hydrogens last, from a machine-learned potential, ±0.1 kcal/mol):

CC(C)(C)CN(C=O)CF:

| conformer | shape | ΔE (kcal/mol) |
| --- | --- | --- |
| 1 | C1-C2-C5-N6 -61°; C2-C5-N6-C7 -99°; C5-N6-C7-O8 8°; C5-N6-C9-F10 74° | 0.00 |
| 2 | C1-C2-C5-N6 49°; C2-C5-N6-C7 -100°; C5-N6-C7-O8 3°; C5-N6-C9-F10 -94° | 0.81 |
| 3 | C1-C2-C5-N6 74°; C2-C5-N6-C7 101°; C5-N6-C7-O8 -180°; C5-N6-C9-F10 93° | 1.91 |

CCO[C@@H]1C[C@@H](O)C[C@@H]1C(F)F:

| conformer | shape | ΔE (kcal/mol) |
| --- | --- | --- |
| 1 | C1-C2-O3-C4 -180°; C2-O3-C4-C5 -81°; C5-C6-O7-H22 177°; C8-C9-C10-F11 179° | 0.00 |
| 2 | C1-C2-O3-C4 178°; C2-O3-C4-C5 -82°; C5-C6-O7-H22 -62°; C8-C9-C10-F11 -179° | 0.58 |
| 3 | C1-C2-O3-C4 -174°; C2-O3-C4-C5 -70°; C5-C6-O7-H22 -65°; C8-C9-C10-F11 -53° | 1.15 |
| 4 | C1-C2-O3-C4 -176°; C2-O3-C4-C5 -69°; C5-C6-O7-H22 -178°; C8-C9-C10-F11 69° | 1.91 |
| 5 | C1-C2-O3-C4 70°; C2-O3-C4-C5 -109°; C5-C6-O7-H22 -64°; C8-C9-C10-F11 66° | 2.53 |

CCO[C@@H]1C[C@@H](O)C[C@H]1C(F)F:

| conformer | shape | ΔE (kcal/mol) |
| --- | --- | --- |
| 1 | C1-C2-O3-C4 176°; C2-O3-C4-C5 -167°; C5-C6-O7-H22 -63°; C8-C9-C10-F11 -64° | 0.00 |
| 2 | C1-C2-O3-C4 -176°; C2-O3-C4-C5 -73°; C5-C6-O7-H22 164°; C8-C9-C10-F11 54° | 0.82 |
| 3 | C1-C2-O3-C4 73°; C2-O3-C4-C5 -170°; C5-C6-O7-H22 -63°; C8-C9-C10-F11 -66° | 1.02 |
| 4 | C1-C2-O3-C4 -177°; C2-O3-C4-C5 -166°; C5-C6-O7-H22 -71°; C8-C9-C10-F11 -176° | 1.19 |
| 5 | C1-C2-O3-C4 -180°; C2-O3-C4-C5 -81°; C5-C6-O7-H22 58°; C8-C9-C10-F11 -178° | 1.76 |

CCO[C@@H]1C[C@H](O)C[C@H]1C(F)F:

| conformer | shape | ΔE (kcal/mol) |
| --- | --- | --- |
| 1 | C1-C2-O3-C4 -178°; C2-O3-C4-C5 -167°; C5-C6-O7-H22 -37°; C8-C9-C10-F11 -57°; hydrogen bond O7-H···O3 2.04 Å | 0.00 |
| 2 | C1-C2-O3-C4 -178°; C2-O3-C4-C5 -71°; C5-C6-O7-H22 -178°; C8-C9-C10-F11 -63° | 1.63 |
| 3 | C1-C2-O3-C4 178°; C2-O3-C4-C5 -165°; C5-C6-O7-H22 -53°; C8-C9-C10-F11 61° | 2.75 |
| 4 | C1-C2-O3-C4 -176°; C2-O3-C4-C5 -70°; C5-C6-O7-H22 170°; C8-C9-C10-F11 57° | 2.84 |
| 5 | C1-C2-O3-C4 -175°; C2-O3-C4-C5 -72°; C5-C6-O7-H22 -56°; C8-C9-C10-F11 -63° | 3.08 |

C#CCCC(=O)OC(=O)Cc1ccc(C)cc1:

| conformer | shape | ΔE (kcal/mol) |
| --- | --- | --- |
| 1 | C2-C3-C4-C5 -178°; C3-C4-C5-O6 123°; C4-C5-O7-C8 163°; C5-O7-C8-O9 141°; O7-C8-C10-C11 -39° | 0.00 |
| 2 | C2-C3-C4-C5 -72°; C3-C4-C5-O6 -1°; C4-C5-O7-C8 -165°; C5-O7-C8-O9 -135°; O7-C8-C10-C11 46° | 0.63 |
| 3 | C2-C3-C4-C5 79°; C3-C4-C5-O6 118°; C4-C5-O7-C8 162°; C5-O7-C8-O9 144°; O7-C8-C10-C11 -40° | 1.37 |
| 4 | C2-C3-C4-C5 -180°; C3-C4-C5-O6 -14°; C4-C5-O7-C8 40°; C5-O7-C8-O9 21°; O7-C8-C10-C11 78° | 1.50 |
| 5 | C2-C3-C4-C5 -179°; C3-C4-C5-O6 134°; C4-C5-O7-C8 -158°; C5-O7-C8-O9 -140°; O7-C8-C10-C11 38° | 1.56 |

O=C(O)C[C@@H]1C=C1c1cccs1:

| conformer | shape | ΔE (kcal/mol) |
| --- | --- | --- |
| 1 | O1-C2-O3-H13 -1°; O1-C2-C4-C5 -4°; C2-C4-C5-C6 149°; C6-C7-C8-C9 179° | 0.00 |
| 2 | O1-C2-O3-H13 1°; O1-C2-C4-C5 -81°; C2-C4-C5-C6 156°; C6-C7-C8-C9 -171° | 1.03 |
| 3 | O1-C2-O3-H13 0°; O1-C2-C4-C5 -2°; C2-C4-C5-C6 -86°; C6-C7-C8-C9 180° | 1.56 |
| 4 | O1-C2-O3-H13 0°; O1-C2-C4-C5 1°; C2-C4-C5-C6 150°; C6-C7-C8-C9 -2° | 1.58 |
| 5 | O1-C2-O3-H13 -1°; O1-C2-C4-C5 102°; C2-C4-C5-C6 -80°; C6-C7-C8-C9 -179° | 1.83 |
-- end --

It is up to you, and only you can make it happen. A product creator won’t take you by the hand or lead you to success. They are too busy fulfilling the orders of other people like you … people who think they will finally get rich in the lottery in the next 30 days using someone’s internet marketing program.